Data.
=====
Mixtures of solids and their lowest-energy products at 0 K (computed, from a machine-learned potential)

ZnF2 + CeF4: no products of lower energy found
RbI + ErI3: no products of lower energy found
6 HfSe2 + 8 Sc = 3 Hf2Se + Sc2Se3 + 6 ScSe   -295 ± 20 kcal/mol
BaCl2 + AcCl3: no products of lower energy found
Ta3N5 + 5 Tm = 3 Ta + 5 TmN   -259 ± 30 kcal/mol
RuBr3 + AcBr3: no products of lower energy found
GaCl3 + SbCl5: no products of lower energy found
SrSe + Ti: no products of lower energy found
AuF3 + RhF3: no products of lower energy found
MnF2 + ZnF2: no products of lower energy found

* * *

Reactions of solids, 0 K

3 ZnF2 + 2 GaN → Zn3N2 + 2 GaF3
Formation energies (eV): ZnF2 -8.0066; GaN -1.3666; Zn3N2 -0.2394; GaF3 -11.7646.
ΔE = 1×(-0.2394) + 2×(-11.7646) − 3×(-8.0066) − 2×(-1.3666) ≈ 2.98 ± 0.4 eV

Rb2Te + CaSe → Rb2Se + CaTe
Formation energies (eV): Rb2Te -3.52; CaSe -4.63; Rb2Se -3.75; CaTe -3.79.
ΔE = 1×(-3.75) + 1×(-3.79) − 1×(-3.52) − 1×(-4.63) = 0.61 ± 0.15 eV

Mg3N2 + 2 NdBr3 → 3 MgBr2 + 2 NdN
Formation energies (eV): Mg3N2 -4.5347; NdBr3 -8.7234; MgBr2 -5.3064; NdN -3.1589.
ΔE = 3×(-5.3064) + 2×(-3.1589) − 1×(-4.5347) − 2×(-8.7234) ≈ -0.26 ± 0.4 eV

* * *

ZnQF6 in R-3 (No. 148): Q = Ni, Pd and Pt (±0.7 kcal/mol per atom)

ZnNiF6: a 4.798 Å; c 13.087 Å; volume per formula unit 87.0 Å³; Q–F distance 1.77 Å; formation energy from the elements -346 kcal/mol. ZnPdF6: a 4.909 Å; c 13.581 Å; volume per formula unit 94.5 Å³; Q–F distance 1.89 Å; formation energy from the elements -327 kcal/mol. ZnPtF6: a 4.943 Å; c 13.731 Å; volume per formula unit 96.8 Å³; Q–F distance 1.93 Å; formation energy from the elements -346 kcal/mol.

* * *

Crystal structures of Zn3MnF6 (±1.5 kcal/mol)

A) P1, 130.7 Å³ per formula unit, energy above the lowest 0.0 kcal/mol
   Mn: 7 F at 2.05–2.40 Å
   Zn: 3 to 6 F at 1.96–2.17 Å, 0 to 1 Zn at 2.38 Å
   F: 1 to 3 Zn at 1.96–2.17 Å, 0 to 2 Mn at 2.05–2.40 Å
B) P-1, 152.7 Å³ per formula unit, energy above the lowest 16.5 kcal/mol
   Mn: 6 F at 2.04–2.14 Å
   Zn: 3 to 4 F at 1.87–2.09 Å, 0 to 1 Zn at 2.36 Å
   F: 1 to 2 Zn at 1.87–2.09 Å, 1 Mn at 2.04–2.14 Å

* * *

# Relaxed crystal structures (computed, ±3 kJ/mol per atom)

TiAs2O7
Space group P2_1/c (No. 14), 40 atoms in the conventional cell
Cell: a = 5.069 Å, b = 12.848 Å, c = 9.508 Å, β = 120.89 °
Ti ×4 at 0.1445 0.3454 0.8465; neighbours 6 O at 1.91–1.97 Å
As ×4 at 0.7374 0.3121 0.4395; neighbours 4 O at 1.66–1.74 Å
As ×4 at 0.3751 0.4853 0.1904; neighbours 4 O at 1.66–1.73 Å
O ×4 at 0.6876 0.4395 0.3695; neighbours 2 As at 1.73 Å
O ×4 at 0.8618 0.0352 0.2555; neighbours 1 As at 1.66 Å, 1 Ti at 1.97 Å
O ×4 at 0.4135 0.2766 0.4296; neighbours 1 As at 1.66 Å, 1 Ti at 1.96 Å
O ×4 at 0.8166 0.2570 0.8181; neighbours 1 As at 1.66 Å, 1 Ti at 1.91 Å
O ×4 at 0.0430 0.3202 0.6265; neighbours 1 As at 1.66 Å, 1 Ti at 1.91 Å
O ×4 at 0.2186 0.3849 0.0631; neighbours 1 As at 1.66 Å, 1 Ti at 1.96 Å
O ×4 at 0.4914 0.4261 0.8843; neighbours 1 As at 1.66 Å, 1 Ti at 1.91 Å
Volume 132.9 Å³ per formula unit, formation energy -1900 kJ/mol

Li2V5O10
Space group P1 (No. 1), 17 atoms in the conventional cell
Cell: a = 4.993 Å, b = 5.064 Å, c = 7.556 Å, α = 75.55 °, β = 77.05 °, γ = 77.72 °
Li ×1 at 0.5301 0.7803 0.4052; neighbours 5 O at 1.96–2.44 Å
Li ×1 at 0.4695 0.2120 0.5946; neighbours 5 O at 1.91–2.35 Å
V ×1 at 0.4945 0.9954 0.0049; neighbours 6 O at 1.93–2.04 Å, 1 V at 2.85 Å
V ×1 at 0.0240 0.8597 0.6830; neighbours 6 O at 1.74–2.18 Å, 2 V at 2.80–2.87 Å
=====

Task.
Copy the lines before this from the one with "-3.79." on.

Answer.
Formation energies (eV): Rb2Te -3.52; CaSe -4.63; Rb2Se -3.75; CaTe -3.79.
ΔE = 1×(-3.75) + 1×(-3.79) − 1×(-3.52) − 1×(-4.63) = 0.61 ± 0.15 eV

Mg3N2 + 2 NdBr3 → 3 MgBr2 + 2 NdN
Formation energies (eV): Mg3N2 -4.5347; NdBr3 -8.7234; MgBr2 -5.3064; NdN -3.1589.
ΔE = 3×(-5.3064) + 2×(-3.1589) − 1×(-4.5347) − 2×(-8.7234) ≈ -0.26 ± 0.4 eV

* * *

ZnQF6 in R-3 (No. 148): Q = Ni, Pd and Pt (±0.7 kcal/mol per atom)

ZnNiF6: a 4.798 Å; c 13.087 Å; volume per formula unit 87.0 Å³; Q–F distance 1.77 Å; formation energy from the elements -346 kcal/mol. ZnPdF6: a 4.909 Å; c 13.581 Å; volume per formula unit 94.5 Å³; Q–F distance 1.89 Å; formation energy from the elements -327 kcal/mol. ZnPtF6: a 4.943 Å; c 13.731 Å; volume per formula unit 96.8 Å³; Q–F distance 1.93 Å; formation energy from the elements -346 kcal/mol.

* * *

Crystal structures of Zn3MnF6 (±1.5 kcal/mol)

A) P1, 130.7 Å³ per formula unit, energy above the lowest 0.0 kcal/mol
   Mn: 7 F at 2.05–2.40 Å
   Zn: 3 to 6 F at 1.96–2.17 Å, 0 to 1 Zn at 2.38 Å
   F: 1 to 3 Zn at 1.96–2.17 Å, 0 to 2 Mn at 2.05–2.40 Å
B) P-1, 152.7 Å³ per formula unit, energy above the lowest 16.5 kcal/mol
   Mn: 6 F at 2.04–2.14 Å
   Zn: 3 to 4 F at 1.87–2.09 Å, 0 to 1 Zn at 2.36 Å
   F: 1 to 2 Zn at 1.87–2.09 Å, 1 Mn at 2.04–2.14 Å

* * *

# Relaxed crystal structures (computed, ±3 kJ/mol per atom)

TiAs2O7
Space group P2_1/c (No. 14), 40 atoms in the conventional cell
Cell: a = 5.069 Å, b = 12.848 Å, c = 9.508 Å, β = 120.89 °
Ti ×4 at 0.1445 0.3454 0.8465; neighbours 6 O at 1.91–1.97 Å
As ×4 at 0.7374 0.3121 0.4395; neighbours 4 O at 1.66–1.74 Å
As ×4 at 0.3751 0.4853 0.1904; neighbours 4 O at 1.66–1.73 Å
O ×4 at 0.6876 0.4395 0.3695; neighbours 2 As at 1.73 Å
O ×4 at 0.8618 0.0352 0.2555; neighbours 1 As at 1.66 Å, 1 Ti at 1.97 Å
O ×4 at 0.4135 0.2766 0.4296; neighbours 1 As at 1.66 Å, 1 Ti at 1.96 Å
O ×4 at 0.8166 0.2570 0.8181; neighbours 1 As at 1.66 Å, 1 Ti at 1.91 Å
O ×4 at 0.0430 0.3202 0.6265; neighbours 1 As at 1.66 Å, 1 Ti at 1.91 Å
O ×4 at 0.2186 0.3849 0.0631; neighbours 1 As at 1.66 Å, 1 Ti at 1.96 Å
O ×4 at 0.4914 0.4261 0.8843; neighbours 1 As at 1.66 Å, 1 Ti at 1.91 Å
Volume 132.9 Å³ per formula unit, formation energy -1900 kJ/mol

Li2V5O10
Space group P1 (No. 1), 17 atoms in the conventional cell
Cell: a = 4.993 Å, b = 5.064 Å, c = 7.556 Å, α = 75.55 °, β = 77.05 °, γ = 77.72 °
Li ×1 at 0.5301 0.7803 0.4052; neighbours 5 O at 1.96–2.44 Å
Li ×1 at 0.4695 0.2120 0.5946; neighbours 5 O at 1.91–2.35 Å
V ×1 at 0.4945 0.9954 0.0049; neighbours 6 O at 1.93–2.04 Å, 1 V at 2.85 Å
V ×1 at 0.0240 0.8597 0.6830; neighbours 6 O at 1.74–2.18 Å, 2 V at 2.80–2.87 Å